def copyToFile(psql_cmd, environ, sql, filename):
    """generate test result report
    param sql as select, but we need to create as temp table to store 
        those data and copy to file 
    out = utility.runSQL(psql_cmd, sql, environ, False)
    f = open(filename, 'w')
文件: run.py 项目: geeg/testsuite
def copyToFile(psql_cmd, environ, sql, filename):
    """generate test result report
    param sql as select, but we need to create as temp table to store 
        those data and copy to file 
    out = utility.runSQL(psql_cmd, sql, environ, False)
    f = open(filename, 'w')
def main():
    """Change the options, del -c -S -t -r. Modify -s. i.e. python run.py -s map.yaml"""
    use = """usage: ./run.py --loaddata --gencase --init 
                --schedule map_file
                --genreport run_id
        --init or -i for short, to clean up and init logger database
        --schedule or -s for short, to load the schedule file and run
        --loaddata or -l for short, to load data or not
        --gencase  or -g for short, to generate test cases
        --genreport or -G for short, to generate test report by run_id
    parser = ArgumentParser(description=use)
    parser.add_argument("-i", "--initbenchmark", action='store_true', help = "Initial benchmark db.")

    parser.add_argument("-g", "--gencase", action='store_true', help = "Generate cases.")
    parser.add_argument("-d", "--debug", action = 'store_true', help ="Debug model will generate all sql for each case, it take a long time.")

    parser.add_argument("-l", "--forceload", action='store_true', help = "Drop db, reconvert and reload all tables set in config.yaml and tables.yaml.")
    parser.add_argument("-L", "--smartload", action='store_true', help = "Load modules by config.yaml, tables.yaml and -m. If table exists in db, do nothing.")
    parser.add_argument("-m", "--module", nargs = "*", help = "Modules selected to load. For exapme: 'run.py -Lm Dec Ran' means only load decisition tree and random forest.")

    parser.add_argument("-s", "--schedule", help = "Set schedule file and run.")

    options = parser.parse_args()

    psql_cmd = utility.getResultDBPsqlCMD()
    environ = os.environ
    import generator.execute_case
    if options.schedule:
        map_file = options.schedule
        plans = utility.parserMap(map_file)
        utility.runSQL(psql_cmd, "update benchmark.testitemseq set runid = runid + 1;"
                           , environ, False)
        ret = utility.runSQL(psql_cmd, "select max(runid) from benchmark.testitemseq;"
                                , environ, False)
        run_id = ret.splitlines()[2].strip()
        for plan in plans:
            if len(plan) > 4:
                sys.exit('ERROR:-s arg file has some grammer error, too many lines.')
            if not 'skip' in plan:
                plan['skip'] = ""
            if 'cases' in plan:
                isList = False
                filename = plan['cases']
            if 'lists' in plan:
                isList = True
                filename = plan['lists']
            if 'unique' in plan and plan['unique']:
                isUnique = True
                isUnique = False

            version = utility.runCases(filename, plan['skip'], isList, isUnique, plan['platform'], TestCaseDir, AnalyticsTool, run_id)
            if plan['skip']:
                utility.runSQL(psql_cmd, TestMataDir + 'skipsqlfile.sql', environ)
            utility.runSQL(psql_cmd, TestMataDir + 'post.sql', environ)
            generateReport(psql_cmd, environ, run_id, plan['platform'])

    #load data set to all databases to test
    if options.forceload:
        loading_manager = loadingManager('..', 'madlibtestdata')
        loading_manager.do(options.module, False, True, True)

    if options.initbenchmark:
        utility.runSQL(psql_cmd, TestMataDir + 'init.sql', environ)
        utility.runSQL(psql_cmd, TestMataDir + 'init_cases.sql', environ)
        utility.runSQL(psql_cmd, TestMataDir + 'resultbaseline.sql', environ)
        #generate new cases
        os.system('cd ../src/generator/ && python ./gen_testcase.py')
        utility.runSQL(psql_cmd, TestMataDir + 'analyticstool.sql', environ)
        #initialize algorithm result table
        utility.runSQL(psql_cmd, TestMataDir + 'algorithmspec.sql', environ)
        for sqlfile in glob.glob('../testcase/*.sql'):
            utility.runSQL(psql_cmd, sqlfile, environ)
    if options.gencase:
        utility.runSQL(psql_cmd, TestMataDir + 'init_cases.sql', environ)
        utility.runSQL(psql_cmd, TestMataDir + 'resultbaseline.sql', environ)
        #generate new cases
        if options.debug:
            os.system('cd ../src/generator/ && python ./gen_testcase.py debug')
            os.system('cd ../src/generator/ && python ./gen_testcase.py')
        utility.runSQL(psql_cmd, TestMataDir + '/analyticstool.sql', environ)
        psql_cmd = utility.getResultDBPsqlCMD(onErrorStop = False)
        print psql_cmd
        utility.runSQL(psql_cmd, TestMataDir + 'algorithmspec.sql', environ, onErrorStop = False)

        for sqlfile in glob.glob('../testcase/*.sql'):
            utility.runSQL(psql_cmd, sqlfile, environ)

    if options.smartload:
        loading_manager = loadingManager('..', 'madlibtestdata')
        loading_manager.do(options.module, False, False, False)
文件: run.py 项目: geeg/testsuite
def main():
    """Change the options, del -c -S -t -r. Modify -s. i.e. python run.py -s map.yaml"""
    use = """usage: ./run.py --loaddata --gencase --init 
                --schedule map_file
                --genreport run_id
        --init or -i for short, to clean up and init logger database
        --schedule or -s for short, to load the schedule file and run
        --loaddata or -l for short, to load data or not
        --gencase  or -g for short, to generate test cases
        --genreport or -G for short, to generate test report by run_id
    parser = ArgumentParser(description=use)
                        help="Initial benchmark db.")

'''
## Relaxed crystal structures (computed, ±0.05 eV per atom)

### AgInP2Se6
Space group P-31c (No. 163), 20 atoms in the conventional cell
Cell: a = 6.461 Å, c = 13.234 Å
In ×2 at 0.0000 0.0000 0.2500; neighbours 6 Se at 2.75 Å
Ag ×2 at 0.6667 0.3333 0.2500; neighbours 6 Se at 2.86 Å
P ×4 at 0.6667 0.3333 0.6654; neighbours 3 Se at 2.19 Å, 1 P at 2.24 Å
Se ×12 at 0.9835 0.3194 0.8829; neighbours 1 P at 2.19 Å, 1 In at 2.75 Å, 1 Ag at 2.86 Å
Volume 239.2 Å³ per formula unit, formation energy -3.13 eV per formula unit

### Pd2AgIn
Space group I4/mmm (No. 139), 8 atoms in the conventional cell
Cell: a = 4.192 Å, c = 7.263 Å
In ×2 at 0.5000 0.5000 0.0000; neighbours 8 Pd at 2.77 Å, 4 Ag at 2.96 Å
Ag ×2 at 0.0000 0.0000 0.0000; neighbours 8 Pd at 2.77 Å, 4 In at 2.96 Å
Pd ×4 at 0.5000 0.0000 0.2500; neighbours 4 Ag at 2.77 Å, 4 In at 2.77 Å, 4 Pd at 2.96 Å
Volume 63.8 Å³ per formula unit, formation energy -1.99 eV per formula unit

### PmAg2In
Space group Fm-3m (No. 225), 16 atoms in the conventional cell
Cell: a = 6.978 Å
Pm ×4 at 0.0000 0.0000 0.5000; neighbours 8 Ag at 3.02 Å, 6 In at 3.49 Å, 12 Pm at 4.93 Å
In ×4 at 0.0000 0.0000 0.0000; neighbours 8 Ag at 3.02 Å, 6 Pm at 3.49 Å
Ag ×8 at 0.7500 0.7500 0.7500; neighbours 4 Pm at 3.02 Å, 4 In at 3.02 Å, 6 Ag at 3.49 Å
Volume 85.0 Å³ per formula unit, formation energy -1.66 eV per formula unit

### Pm2AgIn
Space group Fm-3m (No. 225), 16 atoms in the conventional cell
Cell: a = 7.508 Å
Pm ×8 at 0.7500 0.2500 0.7500; neighbours 4 Ag at 3.25 Å, 4 In at 3.25 Å, 6 Pm at 3.75 Å
In ×4 at 0.5000 0.5000 0.5000; neighbours 8 Pm at 3.25 Å
Ag ×4 at 0.0000 0.0000 0.0000; neighbours 8 Pm at 3.25 Å
Volume 105.8 Å³ per formula unit, formation energy -1.72 eV per formula unit
'''
Back to the page.

                        help="Generate cases.")
        "Debug model will generate all sql for each case, it take a long time."

        "Drop db, reconvert and reload all tables set in config.yaml and tables.yaml."
        "Load modules by config.yaml, tables.yaml and -m. If table exists in db, do nothing."
        "Modules selected to load. For exapme: 'run.py -Lm Dec Ran' means only load decisition tree and random forest."

    parser.add_argument("-s", "--schedule", help="Set schedule file and run.")

    options = parser.parse_args()

    psql_cmd = utility.getResultDBPsqlCMD()
    environ = os.environ
    import generator.execute_case
    if options.schedule:
        map_file = options.schedule
        plans = utility.parserMap(map_file)
                       "update benchmark.testitemseq set runid = runid + 1;",
                       environ, False)
        ret = utility.runSQL(psql_cmd,
                             "select max(runid) from benchmark.testitemseq;",
                             environ, False)
        run_id = ret.splitlines()[2].strip()
        for plan in plans:
            if len(plan) > 4:
                    'ERROR:-s arg file has some grammer error, too many lines.'
            if not 'skip' in plan:
                plan['skip'] = ""
            if 'cases' in plan:
                isList = False
                filename = plan['cases']
            if 'lists' in plan:
                isList = True
                filename = plan['lists']
            if 'unique' in plan and plan['unique']:
                isUnique = True
                isUnique = False

            if plan['skip']:
                utility.runSQL(psql_cmd, TestMataDir + 'skipsqlfile.sql',

            version = utility.runCases(filename, plan['skip'], isList,
                                       isUnique, plan['platform'], TestCaseDir,
                                       AnalyticsTool, run_id)

            utility.runSQL(psql_cmd, TestMataDir + 'post.sql', environ)
            generateReport(psql_cmd, environ, run_id, plan['platform'])

    #load data set to all databases to test
    if options.forceload:
        loading_manager = loadingManager('..', 'madlibtestdata')
        loading_manager.do(options.module, False, True, True)

    if options.initbenchmark:
        utility.runSQL(psql_cmd, TestMataDir + 'init.sql', environ)
        utility.runSQL(psql_cmd, TestMataDir + 'init_cases.sql', environ)
        utility.runSQL(psql_cmd, TestMataDir + 'resultbaseline.sql', environ)
        #generate new cases
        os.system('cd ../src/generator/ && python ./gen_testcase.py')
        utility.runSQL(psql_cmd, TestMataDir + 'analyticstool.sql', environ)
        #initialize algorithm result table
        utility.runSQL(psql_cmd, TestMataDir + 'algorithmspec.sql', environ)
        for sqlfile in glob.glob('../testcase/*.sql'):
            utility.runSQL(psql_cmd, sqlfile, environ)
    if options.gencase:
        utility.runSQL(psql_cmd, TestMataDir + 'init_cases.sql', environ)
        utility.runSQL(psql_cmd, TestMataDir + 'resultbaseline.sql', environ)
        #generate new cases
        if options.debug:
            os.system('cd ../src/generator/ && python ./gen_testcase.py debug')
            os.system('cd ../src/generator/ && python ./gen_testcase.py')
        utility.runSQL(psql_cmd, TestMataDir + '/analyticstool.sql', environ)
        psql_cmd = utility.getResultDBPsqlCMD(onErrorStop=False)
        print psql_cmd
                       TestMataDir + 'algorithmspec.sql',

        for sqlfile in glob.glob('../testcase/*.sql'):
            utility.runSQL(psql_cmd, sqlfile, environ)

    if options.smartload:
        loading_manager = loadingManager('..', 'madlibtestdata')
        loading_manager.do(options.module, False, False, False)